20808949? ago

The lights flickered on n off 17 times then went red.

Helllllooooo Red October!!!

20800026? ago

White house did this last year too, no? I remember red lights and people going ape shit. Maybe red castle? I need more than lights at this point.

20799752? ago

Dat jaw on the anchor.

20799317? ago

Another month of NO ARRESTS coming right up.

20797995? ago

Red October POTUS tweet decode:-


20797935? ago

@12 midnight (0000) October 1st, I set my calendar to day one, Red October. It's here, and it's hot.

20797914? ago

The castle runs red?

20797333? ago

Someone is panicking, they won't even allow me to respond to that post.

20797161? ago

and my wife is on her period ...... IT's Habbening !!!

20799746? ago


20796870? ago

Light on

20796796? ago

Red October.

20796361? ago

breast cancer awareness month pink

20796287? ago

October 1st, 2019

WH illuminated in pink light tonight marking start of Breast Cancer Awareness Month. In proclamation, @POTUS

notes over 3.4-million Americans are battling breast cancer. Says his Administration supports "cutting-edge research" needed to save the lives of breast cancer patients.


20796069? ago

There is a PRETTY good chance, Voat, has been bought out by China...They already got GLP...Take notice of traffic/posts.

20796107? ago

This is NOT a shit post...GLP is completely taken over. China is buying up ALL the message boards...They bought Reddit, 8chan is defunct...GLP, a long time hold-out is gone...Voat is probably gone as well.

20796944? ago

"Voat is probably gone as well.... and period and submit...(click)"

...he mumbled to himself as he made another post on, you guessed it... Voat.

20795860? ago

Its a signal to Benjamin Netenyahu to come over so that Trump can lick his taint clean.

20795730? ago

You can see the red on the west side of the White House as well as on the flag pole, the west and north side of the washington monument and also on the west and north side of the buildings in the background. Let alone you can see shadows being cast towards the east which indicates then is setting to the west....... north sides of buildings receive breif sunlight in the morning and evening.

It isn't a coincidence every other building in that image is also cast in a red hue.

20797032? ago

It isn't a coincidence every other building in that image is also cast in a red hue.

I don't see any. Everything looks like the light from a DC at sunset. The buildings in the background are much larger and have more open space around them and between them and the sunset compared to the white house which is surrounded closely by trees.

The whole image is a bit oversaturated, but then again, dusk is like that a bit. Everything is equally over-saturated. The greens look normal.... Its also a shitty phone pic of a TV screen. Notice the reflection?

you can see the red on the west side of the White House as well as on the flag pole, the west and north side of the washington monument and also on the west and north side of the buildings in the background.

No, those are completely different colors, matching the soft warm orange light of a low lying sun, like that seen during a late summer sunset.... The buildings are not white either, so that will alter the comparison. Have you ever studied color theory, btw? Adjust your monitor?

Let alone you can see shadows being cast towards the east which indicates then is setting to the west

Why did you need shadows to tell you that? Also, what shadows? You mean shading?

Also, but most importantly, this is not the only fucking photo showing the illumination scheme tonight you fucking lunatic spazz.

20795861? ago

That was the most epic attempt at disinfoing a group with total bullshit that I have ever read. Kudos for your effort, despite failing miserably...

20795936? ago

Or you're a complete moron and think a photo shopped image is legit

20795695? ago

It's a sad day when this community is impressed by a red light.

Our expectations have dropped profoundly over the past few years.

20795867? ago

...an ever more sad day when people are paid to try to lower the morale of patriots and feel zero guilt or shame.

20797079? ago

Or when we are on your side and literally just wish you all would stop acting so retarded about certain shit, for your own good. I mean, whatever you need to sleep at night, but its shit like this that reduces your community, which I support, to that of the absurd, rather than, say.... knowledgeable, focused, credible, not desperate... etc.

Especially when nobody in this thread, btw, has explained what exactly it is supposed to mean, at all, beyond the fact that there is some saying "Red October" that people keep repeating cryptically that ostensibly refers to a post made by Q and that there is vaguely some meaning besides the official statement that it is regarding Breast Cancer Awareness Month, which actually seems like something that needs no further explanation...

20795890? ago

____________
## Computed conformers of FC(F)[C@H](Cc1ccc(CSc2ccccc2)cc1)c1nnco1 (isolated molecules, atoms numbered as in the SMILES, hydrogens last, from a machine-learned potential, ±0.004 eV)

conformer	shape	energy above the lowest (eV)
1	F1-C2-C4-C5 -60°; C2-C4-C5-C6 -176°; C4-C5-C6-C7 102°; C8-C9-C10-S11 -75°; C9-C10-S11-C12 -59°	0.000
2	F1-C2-C4-C5 -62°; C2-C4-C5-C6 175°; C4-C5-C6-C7 -84°; C8-C9-C10-S11 73°; C9-C10-S11-C12 57°	0.007
3	F1-C2-C4-C5 -58°; C2-C4-C5-C6 -65°; C4-C5-C6-C7 93°; C8-C9-C10-S11 -62°; C9-C10-S11-C12 -58°	0.018
4	F1-C2-C4-C5 180°; C2-C4-C5-C6 171°; C4-C5-C6-C7 92°; C8-C9-C10-S11 -103°; C9-C10-S11-C12 57°	0.026
5	F1-C2-C4-C5 -51°; C2-C4-C5-C6 -61°; C4-C5-C6-C7 -84°; C8-C9-C10-S11 -73°; C9-C10-S11-C12 -55°	0.088

* * *

# Conformers (computed, gas phase, atoms numbered as in the SMILES, hydrogens last, ±0.004 eV)

## NS(=O)(=O)[C@]1(F)Cc2cccc(C(F)(F)F)c21

| conformer | shape | ΔE (eV) |
| --- | --- | --- |
| 1 | H18-N1-S2-O3 -179°; N1-S2-C5-F6 -47°; C11-C12-C13-F14 -52° | 0.000 |
| 2 | H18-N1-S2-O3 143°; N1-S2-C5-F6 57°; C11-C12-C13-F14 152° | 0.054 |
| 3 | H18-N1-S2-O3 121°; N1-S2-C5-F6 -175°; C11-C12-C13-F14 -95° | 0.098 |
| 4 | H18-N1-S2-O3 175°; N1-S2-C5-F6 -166°; C11-C12-C13-F14 141° | 0.153 |

## NS(=O)(=O)[C@]1(F)N[C@H](S(=O)(=O)CC(F)(F)F)CO1

| conformer | shape | ΔE (eV) |
| --- | --- | --- |
| 1 | H19-N1-S2-O3 -169°; N1-S2-C5-F6 -169°; N7-C8-S9-O10 171°; C8-S9-C12-C13 63°; S9-C12-C13-F14 179°; hydrogen bond N1-H···O11 2.26 Å | 0.000 |
| 2 | H19-N1-S2-O3 -136°; N1-S2-C5-F6 -59°; N7-C8-S9-O10 -170°; C8-S9-C12-C13 -111°; S9-C12-C13-F14 61° | 0.089 |
| 3 | H19-N1-S2-O3 173°; N1-S2-C5-F6 -172°; N7-C8-S9-O10 -103°; C8-S9-C12-C13 69°; S9-C12-C13-F14 68° | 0.093 |
| 4 | H19-N1-S2-O3 -42°; N1-S2-C5-F6 -65°; N7-C8-S9-O10 -173°; C8-S9-C12-C13 80°; S9-C12-C13-F14 68° | 0.189 |
| 5 | H19-N1-S2-O3 143°; N1-S2-C5-F6 52°; N7-C8-S9-O10 -42°; C8-S9-C12-C13 81°; S9-C12-C13-F14 68° | 0.273 |
____________

Everyone who doesn't agree with you is a shill.\

Yawn. Low energy. Try harder.

20796556? ago

Heh, everyone who hangs around a dead, backwater conspiracy theory site for TWO PLUS YEARS is a shill, no question.

There is simply no rational explanation for the continued flak. No other collection of supposed dummies gets this kind of attention. You people are the biggest Q proof yet.

20796597? ago

Yet you are the only person spreading division.

You should sign up as a Mossad agent and get paid for your works...

...I mean, why spread division as a Mossad slut when you should be a whore?

20800839? ago

kek, could you point out the "division" I was spreading? kys faggot

You can say with certainty that you couldn't possibly have, that the colour of the lights on one of the most important buildings in the world at a time of great global upheaval means nothing. Anons pick you out like your hair is on fire.

Carry on, shill.

20795487? ago

I love my president

20795402? ago

Whitehouse faces west, congratulations, you found the sunset.

20795967? ago

Your an idiot. Ever heard of the South Lawn. The


Now go back under that rock and evolve

20796648? ago

I'm not a grammarfag but c'mon, man. Insults are important; it's "you'RE an idiot." Spelling matters when you are trying to insult someone's intelligence. It just does.

20797105? ago

Ackshually I think "your an idiot" is the perfect way to say it.

Especially to the guy who thought the White House faces west, rather than north.

20795677? ago

Lol, found the scared pedo.

20795508? ago

Yeah, cunt...this magical sunset shows up only in the middle of the building, the only portion under a roof, that happens to be facing NORTH.

20795146? ago

I love the twitter comment > red October red October send POTUS right over.....

20795040? ago

It's the setting sun...

20795520? ago

Yeah - sunlight only hits the middle of buildings under roofs that face north.

20794982? ago

Is this why Tom Fitton, on Ingram Angle tonight, had a red mouth, like he had been drinking a cherry icee before he went live? :D

20794965? ago

Well... Usually a red light means that prostitutes are available inside..

20795574? ago

less retarded than your thought.

20794900? ago

The time in the photo is 7:00.

700 days from Q's 1st post?

20795067? ago

Wow, I am impressed. They are really doing it right in an extraordinary way.

20794685? ago

You cant all be this stupid? Its clearly being caused by the setting sun.

20798461? ago

nono it's the curvature

20795123? ago

The front of the white house faces north.

20795903? ago

Best place to front any dwelling. The back rooms stay warm. Lol

20794894? ago

Nice try troll, its called red october

You muther fuckers ready to rumble

Cause Trump is about to break it off in obbummers arse.

20797109? ago

Yeah man we'll show that Breast Cancer who's the boss.

20794657? ago

The push for pink every october? follow the money. must be a cash cow, but then allopathic treatment of cancer likely is....

20795145? ago

All charities are fucking corrupt!

20798035? ago

Except, of course, The Human Fund.

20798403? ago


20794290? ago

Just brown-nosing the chicoms on the 70th anniversary of their dictatorship.

20794207? ago

Looks red to me. Red October.

20794078? ago

pink for breast cancer awareness month?

20796297? ago

October 1st, 2019

WH illuminated in pink light tonight marking start of Breast Cancer Awareness Month. In proclamation, @POTUS

notes over 3.4-million Americans are battling breast cancer. Says his Administration supports "cutting-edge research" needed to save the lives of breast cancer patients.


20796413? ago

Double meaning.

20796931? ago

Probably not. More discrete ways to send signals, no?

The masses love this shit. Not sure why fucking everything has to have some double meaning.

And by the way, wasn't this scheduled? Anybody bother to find out when this was announced?

20794293? ago

ugh. hope not.

Hate that pink bullshit.

capitalizing off of sickness.

"awareness" my ass.

20794610? ago

More men die of prostate cancer then women do from breast cancer....wheres our awareness month?......just sayin

20796047? ago

damn right... where are my brown lights??!

20798456? ago

"cabin boy, bring me my brown pants!"

20795662? ago

Susan G (((Komen))) Every Single Time.

20795240? ago

Yes but they aren't funded by product-makers directly linked to prostate cancer the way breast cancer awareness is funded by aluminum based anti-perspirant manufacturers and the like.

20795082? ago

Wear a brown ribbon.

20795062? ago

People like titties better than assholes.

20795499? ago

Can confirm.

20795122? ago

understandable to be fair

20794920? ago

yep. exactly.

Breast cancer awareness is a money-making scheme.

That's ALL it is.

20795096? ago

Yep, all those donations get laundered right into their pockets, and using women gets more sympathy donations than men.

20794665? ago


20795085? ago

The movember cash grab. All these national charities are a scam.

20794676? ago

Completely insignificant unless your a Williamsburg hipster douce

20794688? ago

It's big on college campus. Fyi.

20794702? ago

So is anti whiteness

20794715? ago

So is breathing

20798443? ago

"breathing, the original gateway drug"

20794663? ago

Given the choice between dudes butthole awareness month and chicks tits awareness month, I’m fine with things how they are.

20795023? ago

But I want a butthole awareness month... what about my feels

20795108? ago

The feels of your butthole aren’t the nations concern. What you do in your own time is your own business. Tits are a nation priority and deserve our undivided attention.

20797096? ago

Your gynocentrism is showing.

20797163? ago

One nation, one god, one track mind.

20794252? ago

Same thing happened last year.

20794189? ago

'Cept its red not pink

20795277? ago

Somebody was playing with their HSV on the bewb tube. Look at her skin tone.

20794145? ago

Trump does appreciate healthy titties (rightly so)...so it's possible. But the irony. Shit guys...the Vatican police raiding the Vatican Offices before Pompeo visits the Vatican??? This October shit is not a nothing burger...

20795343? ago

Vatican also being the red shoe cult.

20794005? ago

https://tweetsave.com/vellamdalton/status/1179171085402681344 :

Vella Dalton on Twitter: "Nice porch light at the White House this evening. “Red October”! #q #QAnon #RedOctober #realDonaldTrump… "

This has been an automated message.